A day after the presidential election, it is useful to evaluate the usefulness of the surveys and polls that were used to predict election outcomes. By and large, my assessment is that most of the polls got it about right. Republicans complained a lot about state-level polls in Ohio and elsewhere saying that Democrats were being weighted too heavily, but in the end, it appears the pollsters had it right.
(calculated results from elsewhere)
# Bond dissociation enthalpies of CC1(NOC#N)CS1, calculated (gas phase, 298.15 K, some bonds left out, machine-learned potential, ±1.9 kJ/mol)

| bond | radicals formed | bond dissociation enthalpy (kJ/mol) |
| --- | --- | --- |
| C-H | [CH2]C1(NOC#N)CS1 + [H] | 428.5 |
| C-H | CC1(NOC#N)[CH]S1 + [H] | 414.3 |
| C-C | [CH3] + N#CON[C]1CS1 | 392.6 |
| N-H | CC1([N]OC#N)CS1 + [H] | 360.5 |
| C-N | C[C]1CS1 + N#CO[NH] | 335.6 |
| C-O | CC1(N[O])CS1 + [C]#N | 321.0 |

* * *

Electron affinities of radicals (calculated, isolated molecules, 298.15 K, machine-learned potential, ±0.6 kcal/mol)

{"radical": "COP(=O)(CC(=O)N[CH]C(=O)O)OC", "anion": "COP(=O)(CC(=O)N[CH-]C(=O)O)OC", "electron_affinity_kcal_per_mol": 47.5}
{"radical": "COP(=O)(CC(=O)N[CH]S(C)(=O)=O)OC", "anion": "COP(=O)(CC(=O)N[CH-]S(C)(=O)=O)OC", "electron_affinity_kcal_per_mol": 49.9}
{"radical": "[CH2]C(=O)OCNC(=O)CP(=O)(OC)OC", "anion": "[CH2-]C(=O)OCNC(=O)CP(=O)(OC)OC", "electron_affinity_kcal_per_mol": 56.2}
{"radical": "[CH2]S(=O)(=O)CNC(=O)CP(=O)(OC)OC", "anion": "[CH2-]S(=O)(=O)CNC(=O)CP(=O)(OC)OC", "electron_affinity_kcal_per_mol": 65.9}
{"radical": "COP(=O)([CH]C(=O)NCOC(C)=O)OC", "anion": "COP(=O)([CH-]C(=O)NCOC(C)=O)OC", "electron_affinity_kcal_per_mol": 68.8}
{"radical": "COP(=O)([CH]C(=O)NCS(C)(=O)=O)OC", "anion": "COP(=O)([CH-]C(=O)NCS(C)(=O)=O)OC", "electron_affinity_kcal_per_mol": 75.5}
{"radical": "COP(=O)([CH]C(=O)NCC(=O)O)OC", "anion": "COP(=O)([CH-]C(=O)NCC(=O)O)OC", "electron_affinity_kcal_per_mol": 75.8}
{"radical": "COP(=O)(CC(=O)[N]COC(C)=O)OC", "anion": "COP(=O)(CC(=O)[N-]COC(C)=O)OC", "electron_affinity_kcal_per_mol": 78.4}
{"radical": "COOCC(=O)[N]C[N+](=O)[O-]", "anion": "COOCC(=O)[N-]C[N+](=O)[O-]", "electron_affinity_kcal_per_mol": 87.7}
{"radical": "COP(=O)(CC(=O)[N]CS(C)(=O)=O)OC", "anion": "COP(=O)(CC(=O)[N-]CS(C)(=O)=O)OC", "electron_affinity_kcal_per_mol": 92.9}
{"radical": "COP(=O)(CC(=O)[N]CC(=O)O)OC", "anion": "COP(=O)(CC(=O)[N-]CC(=O)O)OC", "electron_affinity_kcal_per_mol": 93.9}
{"radical": "COP(=O)(CC(=O)NCC([O])=O)OC", "anion": "COP(=O)(CC(=O)NCC(=O)[O-])OC", "electron_affinity_kcal_per_mol": 96.7}
Back to the page.
Now turn to economics, where the latest issue of the Journal of Economic Perspectives just arrived in my inbox. In the issue are three articles on the use of "contingent valuation", which is a survey method used to ask people how much they are willing to pay for some good - normally a public good (like the environment) that is not traded in a market setting. The first two articles by Kling, Phaneuf, and Zhao and by Carson (here and here) are generally pro-contingent valuation, the last by Jerry Hausman at MIT is against.
I've spent a lot of time studying contingent valuation and other consumer research methods. The methods are far from perfect and they suffer from many well-known biases. At the end of the day, however, my question is: what is the alternative?
Here is Hausman's answer (footnote and references removed):
I am often asked what should be done given my view that contingent valuation should not be used. Should nonuse value be ignored? My view is that expert government agencies and Congress should make informed decisions and enact regulations that attempt to improve the economic allocation process . . . To the extent that contingent valuation is interpreted as an opinion poll about the environment in general, rather than a measure of preferences about a specific public project, regulators should recognize this concern. However, public policy will do better if expert opinion is used to evaluate specific projects . . .
-- a data listing --
+++
Calculated conformers (gas phase, atoms numbered as in the SMILES, hydrogens last, machine-learned potential, ±0.1 kcal/mol)

FC(F)(F)OC1=C[C@H](c2ccccc2)C1:

conformer: shape | ΔE (kcal/mol)
1: F1-C2-O5-C6 179°; C2-O5-C6-C7 -3°; C7-C8-C9-C10 -38° | 0.00
2: F1-C2-O5-C6 179°; C2-O5-C6-C7 -165°; C7-C8-C9-C10 145° | 0.60

FC(F)(F)O[C@H]1C=C(S)C1:

1: F1-C2-O5-C6 -64°; C2-O5-C6-C7 172°; C7-C8-S9-H13 -1° | 0.00
2: F1-C2-O5-C6 176°; C2-O5-C6-C7 172°; C7-C8-S9-H13 169° | 0.02
3: F1-C2-O5-C6 -175°; C2-O5-C6-C7 -29°; C7-C8-S9-H13 -2° | 1.51
4: F1-C2-O5-C6 -174°; C2-O5-C6-C7 -28°; C7-C8-S9-H13 168° | 1.52

FC(F)(F)O[C@H]1C=CC1:

1: F1-C2-O5-C6 -64°; C2-O5-C6-C7 173° | 0.00
2: F1-C2-O5-C6 -176°; C2-O5-C6-C7 -30° | 1.52
+++
Here's my problem with Hausman's answer. Experts are not unbiased. They choose their areas of inquiry and expertise based on issues they perceive to be relatively important. Experts are a non-random sample of the population whose values and judgments are unlikely to mirror the populations'. Moreover, as this very issue of the Journal of Economic Perspective illustrates, experts often disagree about the meaning of the same set of facts.
Maybe the answer to determining the value of public goods isn't surveys, but while I value expert advice and opinion, I don't think it's a good idea to hand them over the decision making reigns. The beauty of market-based decisions is that it allows people with competing preferences (defined by their choices) and beliefs to act on their own values and information in a decentralized process that adapts well to change. Of course, the trouble with goods like the environment is the lack of markets to carry out this allocation process.
Pasted in at this point: a data listing
**Spring of single atoms of O and P, P12O13, computed**

Start (Å):
P 2.31 -0.01 -0.03
O 1.88 1.47 0.27
O 0.60 2.24 0.59
P -0.89 2.18 0.92
O -1.94 1.20 1.29
P -2.22 -0.17 1.58
P -1.72 -1.57 1.86
O -0.44 -2.33 2.24
P 1.04 -2.04 2.43
O 2.03 -1.06 2.80
O 2.34 0.36 3.18
O 1.49 1.64 3.37
O 0.26 2.18 3.70
O -1.19 2.08 4.04
P -2.21 0.83 4.28
O -2.19 -0.58 4.68
O -1.40 -1.78 4.90
P -0.05 -2.40 5.30
P 1.24 -1.82 5.65
O 2.17 -0.71 6.02
O 2.17 0.76 6.32
P 1.23 1.95 6.55
P -0.07 2.33 6.86
P -1.59 1.74 7.22
P -2.25 0.50 7.44

Relaxed: P8O9, O3, P2O and P2
Energy released: 75.9 eV, ±2%

Relaxed positions (Å):
P 2.56 0.64 2.02
O 1.52 1.41 2.71
O -0.56 2.65 0.25
P -1.15 2.13 1.47
O -2.31 1.05 1.08
P -3.09 0.04 2.15
P -1.86 -1.78 1.69
O -0.38 -1.05 1.83
P 0.92 -1.94 2.26
O 2.10 -0.90 1.80
O 3.57 -0.53 4.68
O 4.24 0.35 5.30
O 4.50 1.42 4.66
O -0.74 0.31 4.38
P -2.35 0.61 4.21
O -2.91 -0.85 4.80
O -1.98 -2.59 3.12
P -2.03 -2.24 4.74
P -0.07 -1.05 5.03
O 0.91 -1.65 3.87
O 1.70 1.62 5.75
P 0.90 2.75 5.27
P -0.13 4.26 4.81
P -2.04 1.79 7.51
P -0.72 0.57 8.11

* * *

# Heats of reaction, calculated (gas phase, 298.15 K, from a machine-learned potential, ±4 kJ/mol)

| reaction | reaction enthalpy (kJ/mol) | ΔG (kJ/mol) | log10 K |
| --- | --- | --- | --- |
| O=C(O)CCC(=O)ON=CC1CC(Cl)C1 + hydrogen chloride (Cl) = O=C(O)CCC(=O)ON=CC1CCC1 + chlorine (ClCl) | 128 | 126 | -22.1 |

* * *

**Deprotonation enthalpies (computed, isolated molecules, 298.15 K, ±2 kJ/mol)**

**O=CC(O)C(O)CF**

ion formed,atom,deprotonation enthalpy (kJ/mol)
O=CC(O)C([O-])CF,O,1456.7
O=C[C-](O)C(O)CF,C,1461.0
O=CC([O-])C(O)CF,O,1473.7

**O=CCC(O)C(O)c1ccco1**

ion formed,atom,deprotonation enthalpy (kJ/mol)
O=C[CH-]C(O)C(O)c1ccco1,C,1448.9
O=CCC([O-])C(O)c1ccco1,O,1469.0
O=CCC(O)C([O-])c1ccco1,O,1475.4

**O=[N+]([O-])C(O)C(O)CB(O)O**

ion formed,atom,deprotonation enthalpy (kJ/mol)
O=[N+]([O-])C([O-])C(O)CB(O)O,O,1383.5
O=[N+]([O-])C(O)C([O-])CB(O)O,O,1383.8
O=[N+]([O-])[C-](O)C(O)CB(O)O,C,1390.1
O=[N+]([O-])C(O)C(O)CB([O-])O,O,1396.4

**O=[N+]([O-])CC(O)CO**

ion formed,atom,deprotonation enthalpy (kJ/mol)
O=[N+]([O-])[CH-]C(O)CO,C,1430.0
O=[N+]([O-])CC([O-])CO,O,1464.3
O=[N+]([O-])CC(O)C[O-],O,1472.9
Nevertheless, the goal should be to try to find creative mechanisms that simulate what markets do well. That's one thing I don't like about contingent valuation - it's static and does not allow people to learn and update their beliefs and preferences. Figuring out how to create new mechanisms and institutions is where I think the future lies - not rehashing a twenty year old debate about contingent valuation.